Medicare Whistleblowers: The Most Common Questions Answered About Reporting Medicare Fraud

What potential whistleblowers need to know about reporting fraud in government healthcare programs.
Get answers to 6 common Medicare whistleblower questions
In this article, our experienced whistleblower attorneys have answered 6 of the most important and common questions posed by individuals who have knowledge of potential healthcare fraud, specifically, fraud in the Medicare program. Click the links below to jump to your question:
What is healthcare fraud?
In its simplest form, healthcare fraud occurs when an individual or entity, like a doctor, hospital, pharmacy, home health agency, or clinic, knowingly submits a false claim, or makes a misrepresentation of fact, to obtain payment from a government health insurance program.
Healthcare fraud also occurs when an individual or entity that is not itself a healthcare provider, but in some fashion participates in or profits from the healthcare system (like a pharmaceutical company, health insurer, pharmacy benefit manager, or medical device manufacturer), knowingly causes someone else—often an innocent patient or healthcare provider—to submit a false claim for payment from a government health insurance program.
A third type of healthcare fraud occurs when an individual or entity solicits, receives, offers, or pays remuneration—which can be anything of value—to induce or reward referrals for items or services reimbursed by government healthcare programs. Such payments are “kickbacks” and are illegal under the Anti-Kickback Statute.
Finally, healthcare fraud includes certain forms of self-interested referrals by physicians to clinical laboratories, outpatient clinics, or other entities in which the physician has a financial interest. Such referrals potentially violate the Stark Law.
The most common targets of healthcare fraud are state and federal government programs: Medicare, Medicaid, and Tricare. Medicare is the federal health insurance program that primarily covers the elderly. Medicaid is a joint state and federal program that insures those with low-income or disabilities. Tricare is the health insurance program for active and retired members of the U.S. military and their families.
All of the above types of healthcare fraud can be addressed with the help of whistleblowers under the federal False Claims Act and comparable state and local False Claims Acts. Some states, including California and Illinois, also permit whistleblowers to address healthcare fraud that targets private health insurance programs.
Healthcare fraud in any form wastes taxpayer money and causes harm to patients by leading to too little, too much, or simply inappropriate care. Even as the Department of Justice, with the help of whistleblowers, recovers billions of dollars in healthcare fraud every year, the federal government estimates that billions of dollars more remain undetected.
What can be reported as Medicare fraud?
In order to protect the integrity of the Medicare program, all suspected healthcare fraud can and should be reported to government authorities.
Healthcare providers and others who engage in fraudulent activity do so in a variety of ways. One of the most common methods is to submit a claim for healthcare services, including treatments or medical tests, that were never actually rendered.
What follows is a table of results that someone left in the piece.
Tautomers (computed, gas phase, 298.15 K, ±0.5 kcal/mol)

tautomer A	tautomer B	ΔH (A to B) (kcal/mol)	ΔG (A to B) (kcal/mol)	B at equilibrium (%)
Nc1cccc(OCC(=O)O)c1	Nc1cccc(OC=C(O)O)c1	22.8	22.3	<1
Nc1cccc(OC[N+](=O)[O-])c1	Nc1cccc(OC=[N+]([O-])O)c1	15.5	15.0	<1
O=C(O)COc1cccc(-c2ccccc2)c1	OC(O)=COc1cccc(-c2ccccc2)c1	22.8	22.2	<1
O=C(O)COc1cccc(Br)c1	OC(O)=COc1cccc(Br)c1	22.8	22.2	<1
O=C(O)COc1cccc(C(=O)O)c1	O=C(O)c1cccc(OC=C(O)O)c1	23.4	22.7	<1
O=C(O)COc1cccc(C2CC2)c1	OC(O)=COc1cccc(C2CC2)c1	22.6	21.6	<1
O=C(O)COc1cccc(Cc2ccccc2)c1	OC(O)=COc1cccc(Cc2ccccc2)c1	24.2	23.2	<1
O=C(O)COc1cccc(O)c1	OC(O)=COc1cccc(O)c1	22.7	22.2	<1
O=C(O)COc1cccc(O)c1	O=C(O)COC1=CC=CC(=O)C1	14.5	13.9	<1
O=C(O)COc1cccc(O)c1	O=C1C=CC=C(OC=C(O)O)C1	37.9	36.9	<1
Engaging in fraud through services not rendered can include the creation of “ghost patients,” which are either entirely made up and do not exist, or are real patients who never received the services listed in the reimbursement claim.
Along the same lines, a healthcare provider might also do what is called “upcoding.” Medical procedures are designated on claim forms by a number of specific billing codes. Upcoding occurs when that provider submits a claim with a billing code for a more serious (and therefore more expensive) procedure than was actually performed.
Billing for services that were not actually performed only scratches the surface of the kinds of methods used to defraud Medicare. Other kinds of fraud include paying kickbacks to induce the referral of patients, billing for treatments or procedures that aren’t medically necessary, and using false and misleading statements to market pharmaceutical drugs or medical devices for uses not approved by the FDA.
Visit our healthcare whistleblower page for more details on the kinds of activity that count as Medicare fraud.
How do I become a Medicare fraud whistleblower?
Medicare fraud claims can be pursued under the False Claims Act (FCA), which allows anyone with knowledge of fraud against the government to bring a lawsuit on the government’s behalf. As long as the alleged fraud targeted a government program, and has not already been publicly disclosed, the fraudulent activity is likely to be actionable under the FCA.
The first step in becoming a Medicare whistleblower is hiring an attorney experienced in filing whistleblower complaints. Lawsuits brought under the FCA follow a unique set of procedures, so it’s crucial to hire an attorney who can help you navigate the process and present your strongest case to the government. Indeed, the government will often dismiss whistleblower complaints brought under the FCA if the whistleblower is not represented by an attorney.
<<<
**Reaction enthalpies from bond strengths (calculated, isolated molecules, 298.15 K, bond dissociation enthalpies in kcal/mol, machine-learned potential, ±0.5 kcal/mol)**

O=CC=CC(O)C(F)F + Br → O=CC=CBr + OCC(F)F
Broken: C-C in O=CC=CC(O)C(F)F 99.5, Br-H in Br 87.2
Formed: C-Br in O=CC=CBr 80.2, C-H in OCC(F)F 97.0
ΔH = 186.7 - 177.2 = 9.5 kcal/mol

O=CC=CC(O)CC(=O)O + C → CC(O)C=CC=O + CC(=O)O
Broken: C-C in O=CC=CC(O)CC(=O)O 56.1, C-H in C 104.7
Formed: C-C in CC(O)C=CC=O 59.7, C-H in CC(=O)O 98.6
ΔH = 160.8 - 158.3 = 2.5 kcal/mol

O=CC=CC(O)Cl + O → OC=CC(O)Cl + C=O
Broken: C-C in O=CC=CC(O)Cl 96.8, O-H in O 118.6
Formed: C-O in OC=CC(O)Cl 112.2, C-H in C=O 88.1
ΔH = 215.4 - 200.3 = 15.1 kcal/mol
>>>
(end of the data)
The lawyers at Constantine Cannon have extensive experience representing whistleblowers. Contact us today to speak confidentially about your case.
What are the rewards for reporting Medicare fraud?
Individuals who bring a case under the FCA are generally entitled to between 15 and 25% of whatever funds the government is able to recover. If the government does not intervene in the litigation, and the whistleblower proceeds and successfully resolves the case without government assistance, the whistleblower is entitled to a higher share: between 25 and 30% of the amount recovered.
This reward is due to a special part of the FCA known as the “qui tam” provision. For example, if the government intervenes and is able to recover $100 million, your whistleblower reward would normally be between $15 million and $25 million. If the government does not intervene, your maximum reward could be as high as $30 million.
[simulation data, not part of this article]
+++
**Calculated vibrations (isolated molecules, harmonic)**

C=CN[C@H](C=C)c1ccc(C)cc1, C12H15N

Vibrational wavenumbers, cm⁻¹: 18, 34, 58, 73, 96, 154, 165, 218, 259, 304, 342, 373, 381, 408, 412, 509, 529, 571, 646, 663, 686, 704, 730, 789, 826, 831, 852, 859, 947, 954, 966, 989, 996, 1008, 1013, 1026, 1039, 1064, 1066, 1129, 1170, 1194, 1203, 1242, 1249, 1293, 1311, 1315, 1332, 1345, 1367, 1417, 1442, 1459, 1462, 1496, 1502, 1506, 1553, 1626, 1664, 1691, 1693, 2973, 3038, 3104, 3126, 3144, 3156, 3161, 3169, 3170, 3180, 3180, 3198, 3238, 3264, 3604
Zero-point energy: 150.0 kcal/mol
Entropy at 298.15 K (vibrations below 60 cm^-1 counted as 60): 480.8 J/(mol K)
Rotational constants (GHz): 1.233, 0.524, 0.428

C=CN[C@H](C=C)c1ccc([N+](=O)[O-])cc1, C11H12N2O2

Vibrational wavenumbers, cm⁻¹: 26, 48, 56, 72, 90, 144, 150, 203, 230, 282, 304, 351, 365, 383, 417, 490, 512, 525, 532, 628, 637, 682, 695, 712, 722, 768, 831, 834, 852, 870, 882, 953, 957, 986, 996, 1002, 1013, 1025, 1034, 1068, 1120, 1134, 1169, 1191, 1198, 1248, 1292, 1311, 1317, 1340, 1344, 1366, 1387, 1446, 1459, 1463, 1505, 1531, 1584, 1648, 1656, 1691, 1694, 2978, 3146, 3157, 3171, 3179, 3183, 3206, 3234, 3234, 3242, 3265, 3605
Zero-point energy: 134.4 kcal/mol
Entropy at 298.15 K (vibrations below 60 cm^-1 counted as 60): 497.3 J/(mol K)
Rotational constants (GHz): 1.130, 0.324, 0.287

C=CN[C@H](C=C)c1ccncc1, C10H12N2

Vibrational wavenumbers, cm⁻¹: 33, 70, 75, 110, 170, 190, 269, 278, 344, 377, 384, 417, 511, 542, 604, 673, 685, 689, 708, 758, 820, 833, 858, 891, 952, 959, 982, 995, 1005, 1009, 1013, 1026, 1066, 1087, 1106, 1170, 1204, 1236, 1243, 1269, 1298, 1316, 1332, 1344, 1378, 1443, 1459, 1464, 1504, 1529, 1614, 1645, 1691, 1693, 2976, 3145, 3158, 3168, 3170, 3172, 3182, 3186, 3210, 3241, 3265, 3607
Zero-point energy: 125.5 kcal/mol
Entropy at 298.15 K (vibrations below 60 cm^-1 counted as 60): 439.4 J/(mol K)
Rotational constants (GHz): 1.260, 0.758, 0.569

C=CN[C@H]([SiH3])C=C, C5H11NSi

Vibrational wavenumbers, cm⁻¹: 79, 100, 142, 172, 191, 206, 299, 310, 420, 526, 557, 597, 642, 667, 703, 813, 837, 926, 932, 943, 959, 963, 987, 1001, 1018, 1032, 1116, 1172, 1245, 1319, 1326, 1343, 1445, 1458, 1522, 1682, 1695, 2243, 2257, 2266, 3014, 3143, 3156, 3170, 3180, 3245, 3266, 3618
Zero-point energy: 91.4 kcal/mol
Entropy at 298.15 K (vibrations below 60 cm^-1 counted as 60): 390.6 J/(mol K)
Rotational constants (GHz): 2.971, 1.511, 1.157


## Conformers (computed, gas phase, atoms numbered as in the SMILES, hydrogens last, machine-learned potential, ±0.1 kcal/mol)

### C=C(C)c1ccc(B(O)O)[nH]1

conformer	shape	ΔE (kcal/mol)
1	C1-C2-C4-C5 -178°; C6-C7-B8-O9 0°; C7-B8-O9-H19 0°; C7-B8-O10-H20 180°	0.00
2	C1-C2-C4-C5 -2°; C6-C7-B8-O9 1°; C7-B8-O9-H19 0°; C7-B8-O10-H20 -180°	0.83
3	C1-C2-C4-C5 -179°; C6-C7-B8-O9 1°; C7-B8-O9-H19 -180°; C7-B8-O10-H20 -180°	3.21

### C=C(C)c1ccc(C(=O)OC)[nH]1

conformer	shape	ΔE (kcal/mol)
1	C1-C2-C4-C5 -180°; C6-C7-C8-O9 -180°; C7-C8-O10-C11 -180°	0.00
2	C1-C2-C4-C5 -2°; C6-C7-C8-O9 180°; C7-C8-O10-C11 180°	0.72
3	C1-C2-C4-C5 176°; C6-C7-C8-O9 -1°; C7-C8-O10-C11 179°	1.19
4	C1-C2-C4-C5 -1°; C6-C7-C8-O9 0°; C7-C8-O10-C11 180°	1.96

### C=C(C)c1ccc(C(F)F)[nH]1

conformer	shape	ΔE (kcal/mol)
1	C1-C2-C4-C5 174°; C6-C7-C8-F9 -117°	0.00
2	C1-C2-C4-C5 -5°; C6-C7-C8-F9 -124°	1.00

### C=C(C)c1ccc([C@H]2CO2)[nH]1

conformer	shape	ΔE (kcal/mol)
1	C1-C2-C4-C5 -178°; C6-C7-C8-C9 127°	0.00
2	C1-C2-C4-C5 -10°; C6-C7-C8-C9 126°	1.37
+++
-- end --
The amount of the whistleblower’s reward depends on the total amount the government recovers, and on many other factors, including the quality of information provided by the whistleblower to the government, and the assistance provided by the whistleblower and whistleblower’s counsel. The more experienced your attorney, the better your odds are of coming out with a sizeable reward for the time and effort put into exposing the healthcare fraud.
In addition to a monetary reward, you are potentially also helping to expose criminal activity. Healthcare fraud whistleblowers are providing an important public service by bringing otherwise-undetected crimes to light.
Are there legal protections for Medicare whistleblowers?
Many whistleblower cases are brought by people close to the source of the fraudulent activity, like employees of pharmaceutical companies that pay kickbacks to physicians to prescribe the company’s drugs, and may be in danger of retaliation by their employer. To help prevent this, the FCA expressly prohibits retaliation against whistleblowers. Additionally, many states have their own laws that provide remedies for wrongful termination or discrimination.
Under Section 3730(h) of the FCA, an employee who is discharged, demoted, harassed, or otherwise discriminated against because of lawful activity concerning the FCA lawsuit is entitled to all the relief necessary to make that employee whole. This includes reinstatement, double back pay, and other special compensation, including the costs of litigation and attorney fees.
How long do I have to file a Medicare fraud lawsuit?
Under the FCA, there are two time-related factors that determine whether a Medicare fraud lawsuit may be filed: the law’s statute of limitations and the “first to file” rule.
Under the FCA, a lawsuit must be filed either six years from the date that the false claim was filed, or three years after the government knows or should have known about it, whichever is later. In either case, the lawsuit cannot be brought more than ten years after the fraudulent activity occurred.
The second consideration is the “first to file” rule. Generally, only the first person to file a lawsuit under the FCA regarding specific conduct is entitled to proceed. As a result, it’s important to file the lawsuit as quickly as possible. This is another reason why it’s highly important to hire an experienced qui tam attorney to assist in drafting and filing the complaint.
Considering blowing the whistle on Medicare fraud?
Reporting fraud in the healthcare industry is an important decision which requires resolve and courage. To make sure your interests are properly represented and that you will receive the compensation you deserve, it’s essential to consult with an experienced whistleblower attorney about your case. Contact Constantine Cannon today for a confidential consultation.
Learn more about being a whistleblower:
Tagged in: FCA Federal, Healthcare Fraud, Importance of Whistleblowers, Medicare, Whistleblower Answers,
next day on medical portal we get a blank page with just the 3 month A1c (meaning it came from somewhere else.) It reads “automatic process” Google says this really is NO THOUGHT PROCESS I say it’s FRAUD no doctors uses this EXCEPT diabetic doctors for FRAUD If you ask the doctors about the high reading of the “automatic process” the answer is:”you don’t need to know” Don’t you feel the “LOVE”?
Why do people who work for the State get to Fraudulent bill the Government?
I was billed by the Chronic Management department on 11/29/2019 for a telephone call consult that didn’t happen. I talked with Billing, the Case Manager and then last the Supervisor on today about the charge. The Supervisor told me they can and do bill patients once 2 telephone calls are made to them to discuss their chronic case once a month. She said they can legally do this. I said you can’t. She became upset and dismissed me from the program. She said I shouldn’t mind since I’m not paying the bill and the $5.00 portion that is a co-pay for me is forgiven since I’m low income. This is the exact same thing the Billing person told me.
I said that appointments should be set with patients through email or the telephone so that they know a call/appointment is scheduled. She said they have 3,000 patients on the plan therefore don’t have to do such.
Recently leased a wheelchair from local company. On the bill\contract I noticed a charge for 1 cushion back from the comfort company part #15-669-005. The charge for this item is,$335.00. Cant belive it cost that much! Error or ripoff I’m out $24.00. Not a lot by any means but as a disabled veteran EVERY$ counts!!!